Legally speaking, the best law speakers and futurists see high-tech advancements, changing societal expectations, and evolving regulatory frameworks changing everything for legal professionals. To review:
Pasted in at this point: a table of results
<<<
## Relaxed crystal structures (calculated, ±0.05 eV/atom)

### MgO
Space group P1 (No. 1), 80 atoms in the conventional cell
Cell: a = 8.839 Å, b = 9.998 Å, c = 10.423 Å, α = 99.20 °, β = 91.18 °, γ = 91.16 °
Mg: neighbours 4 to 6 O at 1.85–2.58 Å
O: neighbours 4 to 5 Mg at 1.85–2.58 Å
Volume 22.7 Å³ per formula unit, formation energy -2.781 eV/atom

---

### H4SO5
Space group P2_1/c (No. 14), 40 atoms in the conventional cell
Cell: a = 6.703 Å, b = 7.231 Å, c = 7.808 Å, β = 91.48 °
H ×4 at 0.4011 0.8196 0.7435
H ×4 at 0.9196 0.6501 0.9024
H ×4 at 0.7917 0.8067 0.8053
H ×4 at 0.7898 0.5916 0.7291
S ×4 at 0.2370 0.6560 0.5724
O ×4 at 0.2930 0.9256 0.9102
O ×4 at 0.1906 0.5181 0.7008
O ×4 at 0.4307 0.7575 0.6342
O ×4 at 0.0811 0.7939 0.5573
O ×4 at 0.7954 0.6701 0.8326
Volume 94.6 Å³ per formula unit, formation energy -1.252 eV/atom

---

### Mg14YMo
Space group P-6m2 (No. 187), 16 atoms in the conventional cell
Cell: a = 6.400 Å, c = 10.084 Å
Y ×1 at 0.0000 0.0000 0.0000
Mg ×3 at 0.0136 0.5068 0.0000
Mg ×3 at 0.9940 0.4970 0.5000
Mg ×6 at 0.1612 0.8388 0.2662
Mg ×2 at 0.6667 0.3333 0.2367
Mo ×1 at 0.0000 0.0000 0.5000
Volume 357.7 Å³ per formula unit, formation energy 0.125 eV/atom
Same arrangement of atoms: RbMg14Ti, NaMg14Nb, Mg14VGa, BaMg14V

---

### Ba7Al13
Space group P-3m1 (No. 164), 20 atoms in the conventional cell
Cell: a = 6.004 Å, c = 17.094 Å
Ba ×2 at 0.6667 0.3333 0.3218
Ba ×2 at 0.6667 0.3333 0.1081
Ba ×2 at 0.0000 0.0000 0.6074
Ba ×1 at 0.0000 0.0000 0.0000
Al ×3 at 0.5000 0.5000 0.5000
Al ×6 at 0.8393 0.1607 0.7847
Al ×2 at 0.3333 0.6667 0.3482
Al ×2 at 0.3333 0.6667 0.0969
Volume 533.7 Å³ per formula unit, formation energy -0.301 eV/atom

---

## Relaxed crystal structures (±3 kJ/mol per atom)

### MgCr2O4
Space group Pnma (No. 62), 28 atoms in the conventional cell
Cell: a = 8.885 Å, b = 2.857 Å, c = 10.253 Å
Mg ×4; neighbours 7 O at 2.18–2.24 Å
Cr ×4; neighbours 6 O at 1.91–2.04 Å
Cr ×4; neighbours 6 O at 1.92–2.01 Å
O ×4; neighbours 3 Cr at 1.98–2.00 Å, 2 Mg at 2.22 Å
O ×4; neighbours 3 Cr at 1.91 Å, 1 Mg at 2.24 Å
O ×4; neighbours 3 Cr at 1.99–2.02 Å, 2 Mg at 2.18 Å
O ×4; neighbours 3 Cr at 2.01–2.04 Å, 2 Mg at 2.24 Å
Volume 65.1 Å³ per formula unit, formation energy −1707 kJ/mol

### Zr2N2O
Space group P1 (No. 1), 40 atoms in the conventional cell
Cell: a = 8.583 Å, b = 8.859 Å, c = 8.988 Å, α = 107.74 °, β = 108.12 °, γ = 110.86 °
Zr ×1; neighbours 3 N at 2.15–2.21 Å, 4 O at 2.18–2.90 Å
Zr ×1; neighbours 4 N at 2.03–2.23 Å, 3 O at 2.15–2.27 Å
Zr ×1; neighbours 3 O at 2.01–2.30 Å, 3 N at 2.15–2.25 Å
Zr ×1; neighbours 5 N at 2.04–2.27 Å, 1 O at 2.19 Å
Zr ×1; neighbours 5 N at 2.10–2.18 Å, 1 O at 2.14 Å
Zr ×1; neighbours 3 N at 2.06–2.11 Å, 3 O at 2.16–2.80 Å
Zr ×1; neighbours 3 N at 2.09–2.15 Å, 1 O at 2.18 Å
Zr ×1; neighbours 5 N at 2.06–2.37 Å
Zr ×1; neighbours 3 N at 2.04–2.26 Å, 3 O at 2.18–2.41 Å
Zr ×1; neighbours 5 N at 2.05–2.43 Å, 3 O at 2.27–3.01 Å
Zr ×1; neighbours 3 N at 2.00–2.22 Å, 1 O at 2.13 Å
Zr ×1; neighbours 3 N at 2.04–2.11 Å, 2 O at 2.11–2.21 Å
Zr ×1; neighbours 4 N at 2.08–2.18 Å, 1 O at 2.11 Å
Zr ×1; neighbours 5 N at 2.05–2.28 Å, 1 O at 2.25 Å
Zr ×1; neighbours 3 O at 2.06–2.20 Å, 3 N at 2.15–2.26 Å
Zr ×1; neighbours 5 N at 2.07–2.29 Å, 1 O at 2.11 Å
N ×1; neighbours 1 N at 1.44 Å, 4 Zr at 2.08–2.27 Å
N ×1; neighbours 4 Zr at 2.11–2.28 Å
N ×1; neighbours 4 Zr at 2.10–2.27 Å
N ×1; neighbours 4 Zr at 2.06–2.32 Å
N ×1; neighbours 4 Zr at 2.13–2.26 Å
N ×1; neighbours 4 Zr at 2.05–2.10 Å
>>>
(end of the data)

  1. Legal Technology and Artificial Intelligence (AI): The integration of legal technology and AI is revolutionizing various aspects of legal practice, top law speakers note, from contract review and due diligence to legal research and predictive analytics, enhancing efficiency and accuracy.
  2. Cybersecurity and Data Privacy: With the growing reliance on digital platforms and the increasing threat of cyberattacks, law firms are prioritizing cybersecurity measures and data privacy practices to protect sensitive client information and comply with evolving regulations.
  3. Alternative Legal Service Providers: The rise of alternative legal service providers, such as online legal platforms and legal process outsourcing companies, is disrupting the traditional legal service delivery model, offering clients more cost-effective and accessible options.
  4. Remote and Virtual Legal Services: The COVID-19 pandemic accelerated the adoption of remote and virtual legal services, law speakers cite, enabling lawyers to work remotely, conduct virtual hearings, and engage with clients through digital channels, increasing flexibility and accessibility.
  5. Legal Project Management and Process Improvement: Law firms are embracing legal project management methodologies and process improvement techniques to streamline operations, enhance productivity, and deliver better value to clients.
  6. Legal Analytics and Data-Driven Decision Making: The use of legal analytics and data-driven decision-making is allowing law firms and legal departments to gain valuable insights, identify trends, and make more informed strategic decisions.
  7. Focus on Diversity, Equity, and Inclusion: Driven by societal demands for greater representation and inclusivity, law firms are prioritizing diversity, equity, and inclusion initiatives to cultivate a more diverse and inclusive legal profession.
  8. Legal Ethics and Regulatory Compliance: As legal and regulatory landscapes evolve, law speakers argue that firms and legal professionals must stay vigilant in adhering to ethical guidelines, compliance requirements, and emerging regulations, such as those related to data privacy and cybersecurity.
Pasted in at this point: calculated results
Relaxed crystal structure (calculated, ±0.05 eV per atom)

Sc3Sn
Space group Pm-3m (No. 221), 4 atoms in the conventional cell
Cell: a = 4.483 Å
Sc ×3 at 0.0000 0.5000 0.5000
Sn ×1 at 0.0000 0.0000 0.0000
Volume 90.1 Å³ per formula unit, formation energy −1.78 eV per formula unit
  9. Alternative Fee Arrangements: In response to client demands for cost-effectiveness and value-based pricing, law firms are exploring alternative fee arrangements, such as fixed fees, capped fees, and contingency fees, moving away from the traditional billable hour model.
  10. Legal Education and Skill Development: To keep pace with the rapidly changing legal landscape, legal education and skill development programs are adapting to equip future lawyers with the necessary technological competencies, business acumen, and interpersonal skills to succeed in the modern legal profession.

Through utilizing new practices and service models, law speakers suggest that firms and legal professionals can stay ahead of the curve, deliver greater value to clients, and navigate the complexities of an increasingly dynamic legal landscape.